Some people are clearly more susceptible to boredom than others. I personally would find stacking shelves in a supermarket for six hours mind-numbingly dull but someone else might appreciate the repetitive nature of the task and how it fits with the rest of their life.

Even with the same task and the same environmental circumstances, not everyone will experience the same amount of boredom. The idea that extroverts might have high stimulation needs has led many to postulate that they would be more likely to experience boredom than introverts. The brain attempts to balance its need for just the right amount of arousal using a system known as the 'Ascending Reticular Activation System', or ARAS. It is thought that introverts have an ARAS more sensitive to sensory stimuli and thus relatively low levels of stimulation provide them with high levels of arousal. Extroverts, on the other hand, are thought to have less sensitive ARAS, which leaves them without enough arousal to satisfy them. They are thus driven to seek out other forms of sensory stimulation in the form of outward-focused behaviours.

This is illustrated by a study carried out in 1984 by Russell G.Geen, a psychology professor, who asked 70 extroverts and 70 introverts to select the noise levels that they most preferred whilst performing a task The extroverts chose significantly louder music than the introverts, which is consistent with the idea that they seek more sensory stimulation. When working under the sound level they had chosen, both groups performed well. Geen then switched the levels of noise across the groups, so that the introverts now had the louder music and vice versa; at this point the extroverts became bored, the introverts became upset, and the performance of the task worsened in both groups.

What follows is simulation data that someone left in the piece.
+++
Crystal structure (computed, machine-learned potential, ±0.03 eV per atom)

TeBr4
Space group C2/c (No. 15), 80 atoms in the conventional cell
Cell: a = 17.481 Å, b = 10.807 Å, c = 15.669 Å, β = 116.87 °
Te ×8 at 0.5008 0.7311 0.3908
Te ×8 at 0.8586 0.5200 0.1799
Br ×8 at 0.6207 0.7413 0.5559
Br ×8 at 0.4996 0.5004 0.3758
Br ×8 at 0.8702 0.7523 0.1889
Br ×8 at 0.9997 0.5105 0.1191
Br ×8 at 0.1161 0.2434 0.0602
Br ×8 at 0.7515 0.5163 0.0067
Br ×8 at 0.1365 0.2419 0.3190
Br ×8 at 0.7527 0.5071 0.2461
Volume 165.0 Å³ per formula unit, formation energy -1.77 eV per formula unit
+++

Thus, it would seem that extroverts require higher levels of stimulation to maintain their interest than introverts. The study also explains why some people work better with music or the TV on in the background, whilst others find it too distracting.

This then suggests that extroverts should get bored more easily than introverts as they need more stimulation to reach their optimum arousal levels. Some studies have indeed shown that extroverts are more susceptible to boredom but others have not confirmed any such link. This suggests that extroversion/introversion cannot be the only influence on susceptibility to boredom; there must be some other factor that is important for mediating individual differences in the experience of how bored we feel in a given situation.

This is an edited extract from Sandi Mann's The Upside of Downtime